/*
Relaxed crystal structures (calculated, machine-learned potential, ±6 kJ/mol per atom)

In9Ga3Bi4S24
Space group Pm (No. 6), 40 atoms in the conventional cell
Cell: a = 12.265 Å, b = 3.802 Å, c = 19.971 Å, β = 96.53 °
In ×1 at 0.0919 0.0000 0.8717
In ×1 at 0.5978 0.0000 0.3713
In ×1 at 0.3966 0.5000 0.6301
In ×1 at 0.9056 0.5000 0.1287
In ×1 at 0.6162 0.0000 0.9749
In ×1 at 0.1200 0.0000 0.4719
In ×1 at 0.8881 0.5000 0.5231
In ×1 at 0.3813 0.5000 0.0249
In ×1 at 0.6792 0.0000 0.5884
Ga ×1 at 0.1762 0.0000 0.0826
Ga ×1 at 0.8209 0.5000 0.9171
Ga ×1 at 0.3276 0.5000 0.4172
Bi ×1 at 0.4052 0.0000 0.7964
Bi ×1 at 0.9102 0.0000 0.2947
Bi ×1 at 0.0840 0.5000 0.7051
Bi ×1 at 0.5903 0.5000 0.2044
S ×1 at 0.0134 0.0000 0.5756
S ×1 at 0.5070 0.0000 0.0776
S ×1 at 0.4900 0.5000 0.9219
S ×1 at 0.9947 0.5000 0.4192
S ×1 at 0.2455 0.0000 0.9785
S ×1 at 0.7536 0.0000 0.4760
S ×1 at 0.2529 0.5000 0.5195
S ×1 at 0.7517 0.5000 0.0211
S ×1 at 0.2775 0.0000 0.6808
S ×1 at 0.7844 0.0000 0.1785
S ×1 at 0.2119 0.5000 0.8206
S ×1 at 0.7170 0.5000 0.3195
S ×1 at 0.9705 0.0000 0.7577
S ×1 at 0.4759 0.0000 0.2568
S ×1 at 0.5199 0.5000 0.7439
S ×1 at 0.0258 0.5000 0.2432
S ×1 at 0.7360 0.0000 0.8693
S ×1 at 0.2440 0.0000 0.3685
S ×1 at 0.7843 0.5000 0.6372
S ×1 at 0.2613 0.5000 0.1302
S ×1 at 0.4822 0.0000 0.5710
S ×1 at 0.9919 0.0000 0.0699
S ×1 at 0.0053 0.5000 0.9301
S ×1 at 0.5122 0.5000 0.4311
Volume 925.2 Å³ per formula unit, formation energy -2554 kJ/mol

UH10C4PN2O8
Space group P-1 (No. 2), 52 atoms in the conventional cell
Cell: a = 6.870 Å, b = 7.354 Å, c = 12.080 Å, α = 74.96 °, β = 74.72 °, γ = 79.75 °
U ×2 at 0.8403 0.3833 0.3275
P ×2 at 0.7256 0.6048 0.5703
H ×2 at 0.4675 0.9879 0.6161
H ×2 at 0.7201 0.9704 0.6338
H ×2 at 0.5854 0.1951 0.5960
H ×2 at 0.3300 0.0275 0.8129
H ×2 at 0.3201 0.1431 0.9661
H ×2 at 0.7819 0.7656 0.4839
H ×2 at 0.1294 0.9299 0.1306
H ×2 at 0.5461 0.2024 0.9860
H ×2 at 0.8681 0.0945 0.7186
H ×2 at 0.7890 0.2928 0.7852
C ×2 at 0.5693 0.0501 0.6470
C ×2 at 0.4815 0.0983 0.9609
C ×2 at 0.4851 0.0550 0.7718
C ×2 at 0.7926 0.1400 0.7994
N ×2 at 0.9189 0.2812 0.0966
N ×2 at 0.5829 0.0935 0.8383
O ×2 at 0.2597 0.6935 0.8409
O ×2 at 0.4974 0.6371 0.6163
O ×2 at 0.0466 0.7849 0.9901
O ×2 at 0.7972 0.6324 0.2666
O ×2 at 0.8862 0.1329 0.3820
O ×2 at 0.7864 0.4361 0.5118
O ×2 at 0.0595 0.3247 0.1317
O ×2 at 0.8359 0.5855 0.6673
Volume 282.3 Å³ per formula unit, formation energy -2359 kJ/mol

Ba3GaS4Cl
Space group Pnma (No. 62), 36 atoms in the conventional cell
Cell: a = 12.208 Å, b = 9.531 Å, c = 8.379 Å
Ba ×4 at 0.5180 0.2500 0.4138
Ba ×8 at 0.3322 0.9804 0.0834
Ga ×4 at 0.3934 0.2500 0.8106
S ×8 at 0.5737 0.9530 0.3130
S ×4 at 0.7112 0.2500 0.6380
S ×4 at 0.4935 0.2500 0.0376
Cl ×4 at 0.2689 0.2500 0.3317
Volume 243.7 Å³ per formula unit, formation energy -1910 kJ/mol

Fe4Ti2O9
Space group P1 (No. 1), 30 atoms in the conventional cell
Cell: a = 5.434 Å, b = 7.426 Å, c = 8.755 Å, α = 113.17 °, β = 105.51 °, γ = 95.73 °
Ti ×1 at 0.7043 0.6448 0.0004
Ti ×1 at 0.3749 0.8158 0.3379
Ti ×1 at 0.0403 0.4785 0.6628
Ti ×1 at 0.7059 0.1450 0.9991
Fe ×1 at 0.2837 0.8584 0.9975
Fe ×1 at 0.9621 0.5234 0.3364
Fe ×1 at 0.3792 0.3108 0.3327
Fe ×1 at 0.6203 0.1855 0.6662
Fe ×1 at 0.0431 0.9802 0.6670
Fe ×1 at 0.9531 0.0214 0.3312
Fe ×1 at 0.6273 0.6867 0.6682
Fe ×1 at 0.2905 0.3574 0.0011
O ×1 at 0.7158 0.4601 0.0984
O ×1 at 0.0518 0.8012 0.1206
O ×1 at 0.2805 0.5322 0.2433
O ×1 at 0.3768 0.1171 0.4321
O ×1 at 0.4052 0.1476 0.1043
*/

One line before this contains "0.5710". Quote it in full.

S ×1 at 0.4822 0.0000 0.5710